Starting at the line with "0.2500; neighbours", write out the rest of the lines further down.

Crystal structure (calculated, ±0.07 eV/atom)

### BaPa3
Space group I4/mmm (No. 139), 8 atoms in the conventional cell
Cell: a = 4.829 Å, c = 9.566 Å
Ba ×2 at 0.5000 0.5000 0.5000; neighbours 14 Pa at 3.40–4.78 Å, 4 Ba at 4.83 Å
Pa ×4 at 0.0000 0.5000 0.2500; neighbours 14 Pa at 3.40–4.83 Å, 4 Ba at 3.40 Å
Pa ×2 at 0.5000 0.5000 0.0000; neighbours 12 Pa at 3.40–4.83 Å, 6 Ba at 3.41–4.78 Å
Volume 111.5 Å³ per formula unit, formation energy 0.610 eV/atom
Same arrangement of atoms: HoNp3

Pa ×4 at 0.0000 0.5000 0.2500; neighbours 14 Pa at 3.40–4.83 Å, 4 Ba at 3.40 Å
Pa ×2 at 0.5000 0.5000 0.0000; neighbours 12 Pa at 3.40–4.83 Å, 6 Ba at 3.41–4.78 Å
Volume 111.5 Å³ per formula unit, formation energy 0.610 eV/atom
Same arrangement of atoms: HoNp3